With the blessing of the Synod of Bishops of the Russian Orthodox Church Outside of Russia, the God-bearing elder Blessed Paisius Velichkovsky was solemnly canonized on the feast of St. Elias the Prophet, July 20/ August 2, in the skete dedicated to St. Elias on Mt. Athos. St. Paisius hadlived and labored in this skate for many years. Under his guidance the skete blossomed to such an extent that he is considered to be its founder. Archbishop Laurus of l{oly Trinity Monastery and Bishop Marker Germany took part in the triumphant celebration.
No less jubilant were the hearts of the brethren at the St. Herman of Alaska Monastery, where they have labored so hard to make known the teachings of this holy elder and his significance for our time s. It is largely through their efforts that interest was raised in canonizing Blessed Paisius.

[calculated results, not part of this piece]
____________
Computed enthalpies of homolysis (isolated molecules, 298.15 K, from a machine-learned potential, ±0.02 eV)

C=CCC1CC1C=C:

bond: radicals formed, enthalpy of homolysis (eV)
C-H: [CH]=CC1CC1CC=C + [H], 4.890
C-H: [CH]=CCC1CC1C=C + [H], 4.868
C-C: C=CCC1[CH]C1 + [CH]=C, 4.824
C-H: C=CCC1[CH]C1C=C + [H], 4.752
C-H: C=[C]CC1CC1C=C + [H], 4.732
C-H: C=[C]C1CC1CC=C + [H], 4.673
C-H: C=CC[C]1CC1C=C + [H], 4.630
C-C: [CH]=C + [CH2]C1CC1C=C, 4.232
C-H: C=CCC1C[C]1C=C + [H], 4.178
C-C: [CH2]C=C + C=CC1[CH]C1, 3.648
C-H: C=C[CH]C1CC1C=C + [H], 3.635

C=NC(=O)CCCO:

O-H: C=NC(=O)CCC[O] + [H], 4.586
C-H: C=NC(=O)C[CH]CO + [H], 4.329
C-H: [CH]=NC(=O)CCCO + [H], 4.292
C-O: [CH2]CCC(=O)N=C + [OH], 4.186
C-H: C=NC(=O)CC[CH]O + [H], 4.079
C-H: C=NC(=O)[CH]CCO + [H], 4.029
C-C: [CH2]CC(=O)N=C + [CH2]O, 3.835
C-C: [CH2]C(=O)N=C + [CH2]CO, 3.765
C-N: C=[N] + O=[C]CCCO, 3.265
C-C: C=N[C]=O + [CH2]CCO, 3.155
____________
In his Introduction to the book, I, Fr. Seraphim wrote that “for Orthodox Christians of the 20th century there is no more important Holy Father of recent times than Blessed Paisius Velichkovsky.., because he redirected the attention of Orthodox Christians to the sources of Holy Orthodoxy, which are the only foundation of true Orthodox life and thought whether of the past or of the present, whether of monks or of laymen.
“The followers of unenlightened custom are themselves innocent; they merely accept what has been “handed down” to them ….
Under strict yet prudent pastors, such people can be guided in the true path of Orthodoxy; but in our own time of such widespread irresponsible Church leadership, these people are more often guided gradually into a path of ever greater and more senseless innovation and reform ….
“Far worse, however, is the state of those who, being ungroomed in the true sources of Holy Orthodoxy, occupy the positions of pastors and theologians and in their “learned ignorance” seek to guide their flocks according to some f a s bio n a hl e intellectual current of the day. Such are the leaders of the “charismatic movement,” swept off their feet by an experience which, while compatible with Protestantism and Papism, is easily discerned as a satanic deception by those who are rooted in and live in the Holy Fathers.
What follows is calculated results that someone left in the piece.
<<<
Computed forces (±0.2 kcal/mol/Å), one bond to hydrogen stretched or pressed. Atoms in the order of the SMILES, hydrogens last

molecule             bond    relaxed length (Å)  length (Å)  force on H, away from its neighbour (kcal/mol/Å)  energy above the relaxed shape (kcal/mol)
C=CC[C@](N)(C#N)C=O  C1–H10  1.080               1.405       -110.8                                            24.3
COC(CC(C)(C)C)OC     C6–H18  1.091               1.418       -103.1                                            22.9
>>>
“Both of these types of ‘Orthodox’ people are precisely those who are cut off from the sources of Orthodoxy, and who in turn help to cut others off from these sources. The movement of true Orthodoxy in our own times has seen with increasing clarity the need to separate itself from this pseudo- or semi-Orthodoxy and re-find its roots in the true and unadulterated sources of Orthodoxy, the Holy Fathers. And this is precisely what the Blessed Paisius saw and did, making him a key figure for us today …. “
Indeed, he is worthy to be glorified!